Enrite supports Ronald McDonald House Charities in improving donation experience

[calculated results, not part of this page]
<<<
# Crystal structures (calculated, machine-learned potential, ±3 kJ/mol per atom)

MgTiPO5
Space group P-1 (No. 2), 16 atoms in the conventional cell
Cell: a = 5.218 Å, b = 5.553 Å, c = 7.024 Å, α = 106.70 °, β = 106.89 °, γ = 96.50 °
Mg ×2 at 0.2508 0.8829 0.7489
Ti ×1 at 0.5000 0.5000 0.5000
Ti ×1 at 0.5000 0.5000 0.0000
P ×2 at 0.8270 0.1121 0.7404
O ×2 at 0.6292 0.1483 0.8685
O ×2 at 0.7383 0.2230 0.5616
O ×2 at 0.1682 0.1749 0.3492
O ×2 at 0.8732 0.7742 0.1194
O ×2 at 0.6000 0.4210 0.2528
Volume 91.1 Å³ per formula unit, formation energy -2285 kJ/mol

---

MgTiP2O7
Space group P2_1/c (No. 14), 44 atoms in the conventional cell
Cell: a = 7.023 Å, b = 8.481 Å, c = 9.046 Å, β = 112.87 °
Mg ×4 at 0.6936 0.9397 0.8134
Ti ×4 at 0.2360 0.0706 0.5974
P ×4 at 0.0666 0.7354 0.2528
P ×4 at 0.5324 0.2163 0.9649
O ×4 at 0.7534 0.1649 0.0899
O ×4 at 0.1332 0.6062 0.7186
O ×4 at 0.5445 0.3800 0.8994
O ×4 at 0.9656 0.1143 0.3780
O ×4 at 0.4864 0.0897 0.8380
O ×4 at 0.3826 0.2827 0.5488
O ×4 at 0.8804 0.7606 0.7998
Volume 124.1 Å³ per formula unit, formation energy -2907 kJ/mol


Relaxed crystal structures (calculated, ±0.05 eV/atom)

### Gd2Cl3
Space group C2/m (No. 12), 20 atoms in the conventional cell
Cell: a = 15.111 Å, b = 3.847 Å, c = 10.103 Å, β = 117.47 °
Gd ×4 at 0.8628 0.5000 0.2057; neighbours 5 Cl at 2.71–2.82 Å
Gd ×4 at 0.4100 0.5000 0.5521; neighbours 5 Cl at 2.76–3.08 Å
Cl ×4 at 0.9505 0.5000 0.7692; neighbours 3 Gd at 2.71–2.76 Å
Cl ×4 at 0.8426 0.0000 0.9890; neighbours 3 Gd at 2.81–2.82 Å
Cl ×4 at 0.2691 0.0000 0.3813; neighbours 4 Gd at 2.73–3.08 Å
Volume 130.3 Å³ per formula unit, formation energy -2.103 eV/atom

### GdCl3
Space group P6_3/m (No. 176), 8 atoms in the conventional cell
Cell: a = 7.304 Å, c = 4.097 Å
Gd ×2 at 0.3333 0.6667 0.2500; neighbours 9 Cl at 2.81–2.89 Å
Cl ×6 at 0.3886 0.3014 0.2500; neighbours 3 Gd at 2.81–2.89 Å
Volume 94.6 Å³ per formula unit, formation energy -2.632 eV/atom

### GdH12Cl3O6
Space group P2/c (No. 13), 44 atoms in the conventional cell
Cell: a = 7.846 Å, b = 6.494 Å, c = 12.004 Å, β = 127.20 °
Gd ×2 at 0.5000 0.1528 0.7500; neighbours 6 O at 2.38–2.41 Å, 2 Cl at 2.77 Å
H ×4 at 0.0342 0.2540 0.5415; neighbours 1 O at 0.97 Å
H ×4 at 0.1296 0.3392 0.4703; neighbours 1 O at 0.97 Å
H ×4 at 0.5293 0.5491 0.8875; neighbours 1 O at 0.98 Å
H ×4 at 0.2996 0.4707 0.8194; neighbours 1 O at 0.97 Å
H ×4 at 0.7501 0.0942 0.6368; neighbours 1 O at 0.98 Å
H ×4 at 0.8276 0.0847 0.2417; neighbours 1 O at 0.97 Å
Cl ×4 at 0.7010 0.8357 0.9422; neighbours 1 Gd at 2.77 Å
Cl ×2 at 0.0000 0.3720 0.2500
O ×4 at 0.1670 0.3039 0.5614; neighbours 2 H at 0.97 Å, 1 Gd at 2.40 Å
O ×4 at 0.4431 0.4241 0.8570; neighbours 2 H at 0.97 Å, 1 Gd at 2.38 Å
O ×4 at 0.7665 0.0527 0.7209; neighbours 2 H at 0.97 Å, 1 Gd at 2.41 Å
Volume 243.5 Å³ per formula unit, formation energy -1.432 eV/atom

### GdIn2Cl5
Space group Pnma (No. 62), 32 atoms in the conventional cell
Cell: a = 12.591 Å, b = 8.593 Å, c = 8.039 Å
Gd ×4 at 0.4946 0.7500 0.9254; neighbours 7 Cl at 2.68–2.78 Å
In ×8 at 0.1696 0.0100 0.9326; neighbours 6 Cl at 3.15–3.41 Å
Cl ×4 at 0.3121 0.7500 0.0966; neighbours 1 Gd at 2.68 Å, 4 In at 3.15–3.41 Å
Cl ×8 at 0.4328 0.0466 0.8308; neighbours 2 Gd at 2.77 Å
Cl ×4 at 0.4940 0.7500 0.5850; neighbours 1 Gd at 2.74 Å, 4 In at 3.15–3.16 Å
Cl ×4 at 0.2030 0.7500 0.6520; neighbours 1 Gd at 2.70 Å, 4 In at 3.15–3.20 Å
Volume 217.5 Å³ per formula unit, formation energy -1.814 eV/atom

### K3GdCl6
>>>

“Fundraising plays an important role in supporting our work,” says Richard Hanson, IT Project Manager at Ronald McDonald House Charities (RMHC) Australia.  “Once you create a great relationship with a donor, you can really count on their support.”

RMHC Chapters in Australia provide essential services and programs to support families with seriously ill children across the county. Their cornerstone program, Ronald McDonald House, supports families to stay together and close to the hospital where their child is receiving medical care. RMHC also runs Family Rooms, Family Retreats, and a national Learning Program to help ensure children continue their education despite missing school due to their illness.

“Recurring donations help fund and sustain the support we provide families when they need it most,” says Hanson. “These donations run on a schedule, and with each of our 11 RMHC Chapters operating independently, we were generating a lot of siloed data.” 

Richard, who oversees the implementation of Salesforce solutions at RMHC, felt the need for a solution to better manage donations across their Chapters.

“We were using a system which worked like a piecemeal solution. It was a very manual process where we had to import data on recurring gifts from multiple payment channels. We needed better visibility and reporting of donor payments.”

One platform across chapters

Being an existing Salesforce customer, RMHC had access to a community of Salesforce partners with demonstrated experience in delivering solutions tailored to not-for-profit organisations. 

“We got in touch with Enrite Solutions. They implemented Payments2Us to manage our donations across all RMHC Chapters,” says Hanson.

Dwayne Hill, Project Manager at Enrite Solutions, and his team worked with RMHC to implement Payments2Us within their Salesforce environment. The solution addressed RMHC’s need of storing and managing all their online payments on a single platform. By integrating payments from both Stripe and EziDebit payment platforms, the solution provided flexibility to donors and streamlined payment processing with enterprise-grade security. 

“RMHC is now able to process both one-off and recurring donations more easily,” says Hill. “They can now centrally manage and report on all donations across different Chapters, while keeping data isolated for each. Donor receipts go out consistently and can be customised. Donors are also sent their end-of-financial-year tax receipts.”

“Before Payments2us, we had to manage payments to the different Chapters based on what each of them claimed,” says Hanson. “But now it’s all linked in the one system, and it matches donations to the correct chapter and automatically pays into their bank account. It will save us a lot of time and effort. We don’t need to have as many meetings, or manual allocation of where donations get allocated; it happens automatically.”

A partnership of values

RMHC also received a grant from Enrite Solutions that supported them in implementing Payments2Us. 

“Being a not-for-profit, receiving that support was very useful, and it probably helped get this project over the line,” says Hanson.


Is your not-for-profit looking to apply for a grant? Contact Enrite Solutions.


“And working with Enrite has been a great experience right from the start. They were very solutions-focused and always ready to work together on an outcome tailored to our program. Their team really made us feel at ease right through the four months of the project till the solution went live in February ‘22.” 

This deep understanding of the needs of not-for-profit organisations, and their ability to deliver bespoke solutions, have led to Enrite Solutions being recognised as one of Salesforce.org’s three top NFP partners for 2022. Earlier this year, Enrite was also named ‘Salesforce.org Impact Partner’. 

According to Patrick DeRuvo, Director, Enrite Solutions, one of the core values driving their work is to ‘leave a positive impact.’

“We are always looking at how we can help not-for-profit organisations,” says DeRuvo. “They do all this wonderful work. What we try to help them with is eliminating waste and helping organisations like RMHC free up their time from managing payments to focus on their actual work – so they can have sustainable growth.”

According to Hanson, Payments2Us has already helped RMHC’s Chapters by significantly reducing the number of hours spent on donation management and reporting. 

“Our fundraisers are now able to utilise more of their time on their core mission – inviting support from donors, and ensuring the funds raised are put to good use,” says Hanson.

“A big focus for us now is growing regular giving across the whole organisation. We are utilising best practices across our Chapters to help increase their regular giving. And Payments2Us is our great new tool that will help us build better relationships with our donors.”

Learn more about how Enrite Solutions can help your organisation.